== Given ==
Crystal structures (calculated, ±0.05 eV/atom)

BaCaDy2F10
Space group P1 (No. 1), 14 atoms in the conventional cell
Cell: a = 5.481 Å, b = 5.548 Å, c = 6.139 Å, α = 91.87 °, β = 90.02 °, γ = 90.69 °
Ba ×1 at 0.9602 0.0133 0.0026; neighbours 12 F at 2.52–3.31 Å
Ca ×1 at 0.4246 0.4986 0.9962; neighbours 7 F at 2.32–2.76 Å
Dy ×1 at 0.4596 0.0456 0.5438; neighbours 9 F at 2.22–2.65 Å
Dy ×1 at 0.9619 0.5342 0.4593; neighbours 9 F at 2.23–2.46 Å
F ×1 at 0.6598 0.3893 0.6949; neighbours 1 Ca at 2.32 Å, 2 Dy at 2.35 Å, 1 Ba at 3.31 Å
F ×1 at 0.1798 0.8500 0.3344; neighbours 2 Dy at 2.25–2.26 Å, 1 Ba at 2.56 Å
F ×1 at 0.0052 0.5151 0.0681; neighbours 1 Ca at 2.34 Å, 1 Dy at 2.41 Å, 2 Ba at 2.81 Å
F ×1 at 0.4679 0.0795 0.9340; neighbours 1 Ca at 2.36 Å, 1 Dy at 2.40 Å, 2 Ba at 2.76–2.84 Å
F ×1 at 0.2576 0.7248 0.7148; neighbours 1 Ca at 2.36 Å, 2 Dy at 2.36–2.46 Å, 1 Ba at 2.87 Å
F ×1 at 0.2979 0.3252 0.3165; neighbours 2 Dy at 2.30–2.34 Å, 1 Ca at 2.32 Å, 1 Ba at 3.14 Å
F ×1 at 0.6430 0.7194 0.2666; neighbours 1 Ca at 2.35 Å, 2 Dy at 2.37–2.65 Å, 1 Ba at 2.90 Å
F ×1 at 0.7599 0.2059 0.3340; neighbours 2 Dy at 2.23–2.28 Å, 1 Ba at 2.52 Å
F ×1 at 0.7817 0.8405 0.6507; neighbours 2 Dy at 2.22–2.27 Å, 1 Ba at 2.53 Å
F ×1 at 0.1410 0.2588 0.6842; neighbours 2 Dy at 2.28–2.32 Å, 1 Ba at 2.61 Å, 1 Ca at 2.76 Å
Volume 186.6 Å³ per formula unit, formation energy -4.296 eV/atom

---

LiAg
Space group I4_1/amd (No. 141), 8 atoms in the conventional cell, origin choice 2
Cell: a = 4.643 Å, c = 6.044 Å
Li ×4 at 0.5000 0.2500 0.1250; neighbours 4 Li at 2.77 Å, 10 Ag at 2.77–3.28 Å
Ag ×4 at 0.0000 0.7500 0.1250; neighbours 10 Li at 2.77–3.28 Å, 4 Ag at 2.77 Å
Volume 32.6 Å³ per formula unit, formation energy -0.122 eV/atom

-----

## Lowest-energy products of mixtures of solids, 0 K (computed)

In2S3 + TcS2: no products of lower energy found

ZnSe + Np2Se5: no products of lower energy found

---

## Crystal structure (±1.2 kcal/mol per atom)

Ca11InSb9
Space group Iba2 (No. 45), 84 atoms in the conventional cell
Cell: a = 11.816 Å, b = 12.500 Å, c = 16.674 Å
Ca ×8 at 0.0722 0.2218 0.8460; neighbours 6 Sb at 3.06–3.34 Å, 8 Ca at 3.58–4.31 Å
Ca ×8 at 0.8161 0.0530 0.8745; neighbours 7 Sb at 3.05–3.75 Å, 9 Ca at 3.71–4.31 Å
Ca ×8 at 0.0877 0.2260 0.1637; neighbours 6 Sb at 3.06–3.40 Å, 7 Ca at 3.58–4.28 Å, 1 In at 3.68 Å
Ca ×8 at 0.8154 0.0575 0.1331; neighbours 7 Sb at 3.04–3.91 Å, 8 Ca at 3.76–4.31 Å, 1 In at 3.81 Å
Ca ×8 at 0.1633 0.6761 0.0049; neighbours 7 Sb at 3.06–3.69 Å, 1 In at 3.44 Å, 9 Ca at 3.96–4.16 Å
Ca ×4 at 0.5000 0.0000 0.8304; neighbours 6 Sb at 3.03–3.56 Å, 6 Ca at 3.59–4.13 Å, 1 In at 3.63 Å
In ×4 at 0.5000 0.0000 0.1127; neighbours 4 Sb at 2.86 Å, 7 Ca at 3.44–3.81 Å
Sb ×8 at 0.6349 0.1179 1.0000; neighbours 1 In at 2.87 Å, 8 Ca at 3.10–3.69 Å
Sb ×4 at 0.0000 0.0000 0.7527; neighbours 8 Ca at 3.04–3.36 Å
Sb ×8 at 0.3241 0.1763 0.8218; neighbours 8 Ca at 3.03–3.85 Å
Sb ×8 at 0.0352 0.1084 0.0071; neighbours 1 Sb at 2.84 Å, 8 Ca at 3.06–3.66 Å
Sb ×8 at 0.3498 0.1424 0.1951; neighbours 1 In at 2.86 Å, 8 Ca at 3.17–3.91 Å
Volume 615.7 Å³ per formula unit, formation energy −531 kcal/mol

---

## Crystal structure (±0.05 eV/atom)

Li2InSb
Space group Fm-3m (No. 225), 16 atoms in the conventional cell
Cell: a = 6.887 Å
Li ×8; neighbours 4 Sb at 2.98 Å, 4 In at 2.98 Å
In ×4; neighbours 8 Li at 2.98 Å, 6 Sb at 3.44 Å
Sb ×4; neighbours 8 Li at 2.98 Å, 6 In at 3.44 Å
Volume 81.7 Å³ per formula unit, formation energy -0.418 eV/atom

---

== Exercise ==
Give each line above that contains "mol".

== Solution ==
## Crystal structure (±1.2 kcal/mol per atom)
Volume 615.7 Å³ per formula unit, formation energy −531 kcal/mol